The Telco industry: how real time data is the future

A pre­dict­ed 44 zettabytes (44 tril­lion giga­bytes) of data will be pro­duced in 2020, com­pared to 4.4 zettabytes in 2013. With most of this pass­ing through or via a Tel­co oper­a­tor, we find the indus­try at an inflec­tion point. With such an expo­nen­tial increase of data, Tel­co oper­a­tors and their mar­ket­ing teams face obvi­ous chal­lenges lever­ag­ing it in a rel­e­vant, time­ly way, whilst also always com­ply­ing with legal and pri­va­cy guide­lines Those who suc­ceed will dis­tin­guish them­selves as lead­ers of their industry.

The ben­e­fits of ‘big data’ have been tout­ed for sev­er­al years now, and Tel­co oper­a­tors, by nature, have been one of the main bene­fac­tors of ‘big data’. How­ev­er, big data has not entire­ly lived up to its hype, and fails to solve all of the industry’s chal­lenges. As cus­tomers – par­tic­u­lar­ly mil­len­ni­als — become more empow­ered and their expe­ri­ence more per­son­al, so too does data usage need to become more per­son­al. A cog­ni­tive shift with­in Tel­co providers is in order, one that shifts the focus to the qual­i­ty of data over its quantity.

The Right Data in Real Time

Tel­cos are, more than ever, deal­ing with a huge vari­ety of data. From net­work data, to web data, to mar­ket­ing data, this range can prove to be trou­ble­some for mar­keters, and the urgency of mak­ing use of said data even more imper­a­tive. As both the vol­ume and vari­ety of data with­in the Tel­co indus­try is increas­ing at an expo­nen­tial rate, so does the need to become more selec­tive and prag­mat­ic. For Tel­co mar­keters, data needs to facil­i­tate three things to be valuable:

  1. Dri­ve incre­men­tal revenue
  2. Reduce oper­at­ing costs
  3. Increase cus­tomer satisfaction

The fail­ings of big data most­ly stem from its mis­use and mis­un­der­stand­ing. Organ­i­sa­tions will spend a great deal of time and resources gath­er­ing data with­out any par­tic­u­lar issue to solve or scope to con­fine their search, oth­er than to put it all in one place.

Bot­tom line: organ­i­sa­tions don’t need a big data strat­e­gy; they need a busi­ness strat­e­gy that incor­po­rates big data. Big dif­fer­ence.

[a data listing, not part of this piece]
'''
BaCa3 polymorphs (calculated, ±0.6 kcal/mol)

a) Fm-3m, 186.9 Å³ per formula unit, relative energy 0.2 kcal/mol
   Ba: 14 Ca at 3.93–4.54 Å
   Ca: 4 Ca at 3.93 Å, 4 Ba at 3.93 Å
   Ca: 8 Ca at 3.93 Å, 6 Ba at 4.54 Å
b) R-3m, 187.2 Å³ per formula unit, relative energy 1.5 kcal/mol
   Ba: 6 Ba at 4.04 Å, 6 Ca at 4.17 Å
   Ca: 9 Ca at 3.93–4.04 Å, 3 Ba at 4.17 Å
   Ca: 12 Ca at 3.93–4.04 Å
c) I4/mmm, 189.1 Å³ per formula unit, relative energy 0.4 kcal/mol
   Ba: 12 Ca at 4.02–4.16 Å
   Ca: 8 Ca at 4.02–4.16 Å, 4 Ba at 4.02 Å
   Ca: 8 Ca at 4.02 Å, 4 Ba at 4.16 Å
d) P6_3/mmc, 190.9 Å³ per formula unit, relative energy 0.0 kcal/mol
   Ba: 12 Ca at 4.07–4.10 Å
   Ca: 8 Ca at 3.99–4.16 Å, 4 Ba at 4.07–4.10 Å

BaCaBiSbO6 polymorphs (±7 meV/atom)

1) F-43m, 150.6 Å³ per formula unit, energy above the lowest 113 meV/atom; a = 8.446 Å
   Ba: 12 O at 2.99 Å
   Ca: 12 O at 2.99 Å
   Bi: 6 O at 2.26 Å
   Sb: 6 O at 1.97 Å
   O: 1 Sb at 1.97 Å, 1 Bi at 2.26 Å, 2 Ca at 2.99 Å, 2 Ba at 2.99 Å
2) P222, 146.2 Å³ per formula unit, energy above the lowest 0 meV/atom; a = 8.311 Å, b = 8.363 Å, c = 8.411 Å
   Ba: 12 O at 2.66–3.63 Å
   Ca: 4 to 8 O at 2.32–3.15 Å
   Bi: 6 O at 2.18–2.48 Å
   Sb: 6 O at 1.97–2.01 Å
   O: 1 Sb at 1.97–2.01 Å, 1 Bi at 2.18–2.48 Å, 1 to 3 Ba at 2.66–3.63 Å, 1 to 2 Ca at 2.32–3.15 Å
'''
The piece goes on here.

With data increas­ing in both vol­ume and vari­ety, mar­keters must focus on what val­ue spe­cif­ic sets of data will impart and what prob­lems it may solve.

For exam­ple, I was recent­ly work­ing with a lead­ing Euro­pean Tel­co on the age-old prob­lem of Call Cen­tre Deflec­tion. One hypoth­e­sis we had was that cus­tomers who went online in the hour before call­ing were look­ing to self-serve, but unable to. If we could under­stand what stopped them, then we could reduce calls and save con­sid­er­able oper­at­ing costs.

Com­bin­ing Web Ana­lyt­ics, Call Cen­tre and CRM (cus­tomer rela­tion­ship man­age­ment) data, we were able to pin­point exact­ly at what point in a customer’s jour­ney they were mak­ing the call. In one case, a large per­cent­age of cus­tomers called after vis­it­ing a par­tic­u­lar page explain­ing how to install the provider’s mobile app.web ana­lyt­ics metrics

By analysing the data fur­ther, we found that the major­i­ty of queries from this page were from Black­ber­ry users. The page they vis­it­ed was void of any Black­ber­ry-spe­cif­ic instruc­tions, lead­ing to these frus­trat­ed phone calls. The Tel­co was then able to quick­ly update con­tent for Black­ber­ry users, result­ing in a sig­nif­i­cant reduc­tion in calls. This had the ben­e­fit of sav­ing sig­nif­i­cant oper­at­ing costs, as well as opti­mis­ing the cus­tomer experience.

The suc­cess of this project was down to our abil­i­ty to pin­point the specifics of the customer’s behav­iour, and mak­ing minor tweaks to sys­tems and strate­gies that have an expo­nen­tial impact. This is the key dif­fer­ence between big data and rel­e­vant, real time data. The lat­ter allowed us to gain an insight into where cus­tomers were on their jour­ney, and solve the spe­cif­ic prob­lem they were encoun­ter­ing at that moment.

As Sir Clive Wood­ward – for­mer Eng­lish rug­by team coach – said:

Win­ning the Rug­by world cup was not about doing one thing 100% bet­ter, but about doing 100 things 1% bet­ter

-- a data listing --
## Relaxed crystal structures (computed, from a machine-learned potential, ±0.07 eV per atom)

MnTi3P6O24
Space group P1 (No. 1), 34 atoms in the conventional cell
Cell: a = 8.356 Å, b = 8.418 Å, c = 8.626 Å, α = 61.15 °, β = 61.35 °, γ = 60.37 °
Ti ×1 at 0.8596 0.8589 0.4111; neighbours 6 O at 1.87–1.97 Å
Ti ×1 at 0.6306 0.6460 0.0809; neighbours 6 O at 1.86–2.03 Å
Ti ×1 at 0.3579 0.3601 0.9333; neighbours 6 O at 1.86–2.03 Å
Mn ×1 at 0.1531 0.1438 0.5615; neighbours 6 O at 1.81–1.97 Å
P ×1 at 0.2497 0.9725 0.2430; neighbours 4 O at 1.51–1.54 Å
P ×1 at 0.9610 0.5277 0.2545; neighbours 4 O at 1.52 Å
P ×1 at 0.5303 0.2498 0.2538; neighbours 4 O at 1.51–1.54 Å
P ×1 at 0.4595 0.7650 0.7470; neighbours 4 O at 1.51–1.54 Å
P ×1 at 0.0286 0.4716 0.7454; neighbours 4 O at 1.49–1.61 Å
P ×1 at 0.7580 0.0212 0.7539; neighbours 4 O at 1.49–1.61 Å
O ×1 at 0.7546 0.8483 0.9270; neighbours 1 P at 1.50 Å, 1 Ti at 1.99 Å
O ×1 at 0.4901 0.7698 0.9051; neighbours 1 P at 1.53 Å, 1 Ti at 1.93 Å
O ×1 at 0.0936 0.9114 0.2685; neighbours 1 P at 1.51 Å, 1 Ti at 1.89 Å
O ×1 at 0.8500 0.4913 0.9112; neighbours 1 P at 1.50 Å, 1 Ti at 2.03 Å
O ×1 at 0.4425 0.8034 0.2266; neighbours 1 P at 1.53 Å, 1 Ti at 1.86 Å
O ×1 at 0.2025 0.0126 0.4189; neighbours 1 P at 1.54 Å, 1 Mn at 1.81 Å
O ×1 at 0.9085 0.7251 0.2625; neighbours 1 P at 1.52 Å, 1 Ti at 1.87 Å
O ×1 at 0.7963 0.5216 0.2296; neighbours 1 P at 1.52 Å, 1 Ti at 1.91 Å
O ×1 at 0.5205 0.4518 0.2102; neighbours 1 P at 1.52 Å, 1 Ti at 1.87 Å
O ×1 at 0.6208 0.8053 0.5659; neighbours 1 P at 1.51 Å, 1 Ti at 1.93 Å
O ×1 at 0.2606 0.9156 0.7287; neighbours 1 P at 1.54 Å, 1 Mn at 1.85 Å
O ×1 at 0.0017 0.6171 0.5635; neighbours 1 P at 1.49 Å, 1 Ti at 1.95 Å
O ×1 at 0.9958 0.3709 0.4359; neighbours 1 P at 1.53 Å, 1 Mn at 1.85 Å
O ×1 at 0.7261 0.1038 0.2719; neighbours 1 P at 1.51 Å, 1 Ti at 1.89 Å
O ×1 at 0.3699 0.2080 0.4415; neighbours 1 P at 1.54 Å, 1 Mn at 1.81 Å
O ×1 at 0.4539 0.5665 0.7939; neighbours 1 P at 1.54 Å, 1 Ti at 1.88 Å
O ×1 at 0.2136 0.4450 0.7621; neighbours 1 P at 1.52 Å, 1 Ti at 2.00 Å
O ×1 at 0.0867 0.2576 0.7470; neighbours 1 P at 1.61 Å, 1 Mn at 1.97 Å
O ×1 at 0.8135 0.9817 0.5809; neighbours 1 P at 1.49 Å, 1 Ti at 1.97 Å
O ×1 at 0.5869 0.2066 0.7670; neighbours 1 P at 1.52 Å, 1 Ti at 2.03 Å
O ×1 at 0.1441 0.4995 0.0863; neighbours 1 P at 1.53 Å, 1 Ti at 1.86 Å
O ×1 at 0.9144 0.0868 0.7437; neighbours 1 P at 1.61 Å, 1 Mn at 1.97 Å
O ×1 at 0.5009 0.2378 0.0999; neighbours 1 P at 1.52 Å, 1 Ti at 1.89 Å
O ×1 at 0.2643 0.1458 0.0679; neighbours 1 P at 1.52 Å, 1 Ti at 1.93 Å
Volume 438.3 Å³ per formula unit, formation energy -83.80 eV per formula unit

---

HoU3
Space group I4/mmm (No. 139), 8 atoms in the conventional cell
Cell: a = 4.559 Å, c = 9.163 Å
Ho ×2 at 0.0000 0.0000 0.0000; neighbours 14 U at 3.22–4.58 Å, 4 Ho at 4.56 Å
U ×4 at 0.5000 0.0000 0.7500; neighbours 14 U at 3.22–4.58 Å, 4 Ho at 3.23 Å
U ×2 at 0.5000 0.5000 0.0000; neighbours 6 Ho at 3.22–4.58 Å, 12 U at 3.23–4.56 Å
Volume 95.2 Å³ per formula unit, formation energy 1.36 eV per formula unit

---

Ni5Cl6
Space group P-1 (No. 2), 11 atoms in the conventional cell
Cell: a = 5.834 Å, b = 6.365 Å, c = 6.484 Å, α = 91.55 °, β = 107.71 °, γ = 114.36 °
Ni ×1 at 0.0000 0.0000 0.0000; neighbours 6 Cl at 2.40–2.43 Å
Ni ×2 at 0.3117 0.6517 0.0042; neighbours 4 Cl at 2.33–2.40 Å
Ni ×2 at 0.1626 0.8351 0.4942; neighbours 4 Cl at 2.28–2.42 Å
Cl ×2 at 0.6162 0.0286 0.7566; neighbours 4 Ni at 2.33–2.42 Å

The exact same could be said for Tel­cos and big data. When mak­ing use of data, many fall into the trap of being over­ly ambi­tious, expect­ing data to imme­di­ate­ly solve their issues, or com­plete­ly trans­form sys­tems. How­ev­er, it is often the small­est, sim­plest tweaks that can have astro­nom­i­cal benefits.

The Future for Telco’s

Tel­co providers, by nature, already have vast data sets in place. They must:

Next comes calculated results. The article continues afterwards.
=====
Crystal structure (computed, from a machine-learned potential, ±3 kJ/mol per atom)

### Li3CoCPO7
Space group P1 (No. 1), 52 atoms in the conventional cell
Cell: a = 4.907 Å, b = 8.337 Å, c = 12.735 Å, α = 93.33 °, β = 92.07 °, γ = 94.59 °
Li ×1 at 0.2174 0.1063 0.1220
Li ×1 at 0.2283 0.0976 0.6436
Li ×1 at 0.7295 0.2601 0.5141
Li ×1 at 0.6609 0.2524 0.2544
Li ×1 at 0.7707 0.2924 0.7267
Li ×1 at 0.2157 0.3640 0.8698
Li ×1 at 0.2666 0.7413 0.9865
Li ×1 at 0.3571 0.7399 0.2520
Li ×1 at 0.2732 0.7264 0.4920
Li ×1 at 0.2277 0.7107 0.7752
Li ×1 at 0.8015 0.8928 0.3771
Li ×1 at 0.7420 0.8946 0.8596
Co ×1 at 0.7470 0.2585 0.9874
Co ×1 at 0.2072 0.3345 0.3762
Co ×1 at 0.8103 0.6633 0.1239
Co ×1 at 0.7932 0.6617 0.6218
P ×1 at 0.2931 0.4149 0.1262
P ×1 at 0.2691 0.4113 0.6258
P ×1 at 0.7231 0.5833 0.3726
P ×1 at 0.7207 0.5860 0.8762
C ×1 at 0.3203 0.0389 0.3774
C ×1 at 0.2575 0.0465 0.8870
C ×1 at 0.6974 0.9586 0.6237
C ×1 at 0.6990 0.9591 0.1175
O ×1 at 0.0019 0.0648 0.8922
O ×1 at 0.0706 0.0698 0.3672
O ×1 at 0.6280 0.1052 0.1130
O ×1 at 0.6247 0.1034 0.6281
O ×1 at 0.5051 0.1597 0.3879
O ×1 at 0.4313 0.1704 0.8917
O ×1 at 0.1304 0.3150 0.5287
O ×1 at 0.1284 0.3143 0.0386
O ×1 at 0.2871 0.3076 0.2211
O ×1 at 0.1890 0.3088 0.7174
O ×1 at 0.8373 0.4217 0.3482
O ×1 at 0.8144 0.4150 0.8644
O ×1 at 0.5844 0.4284 0.6160
O ×1 at 0.5935 0.4378 0.0927
O ×1 at 0.4196 0.5579 0.3976
O ×1 at 0.4100 0.5803 0.8850
O ×1 at 0.1857 0.5783 0.1510
O ×1 at 0.1737 0.5813 0.6389
O ×1 at 0.8766 0.6854 0.4641
O ×1 at 0.7457 0.6924 0.2785
O ×1 at 0.8042 0.6871 0.7826
O ×1 at 0.8687 0.6841 0.9705
O ×1 at 0.5124 0.8408 0.1113
O ×1 at 0.5166 0.8382 0.6077
O ×1 at 0.3926 0.8949 0.3756
O ×1 at 0.3447 0.9045 0.8746
O ×1 at 0.9475 0.9299 0.1304
O ×1 at 0.9473 0.9280 0.6367
Volume 129.5 Å³ per formula unit, formation energy -2750 kJ/mol


Crystal structures (±0.03 eV/atom)

### Li3CoCPO7
Space group P1 (No. 1), 52 atoms in the conventional cell
Cell: a = 6.367 Å, b = 8.360 Å, c = 9.752 Å, α = 94.28 °, β = 91.53 °, γ = 93.33 °
Li ×1 at 0.7435 0.9002 0.3846; neighbours 4 O at 1.88–2.30 Å
Li ×1 at 0.7386 0.9002 0.8893; neighbours 4 O at 1.89–2.43 Å
Li ×1 at 0.5465 0.7124 0.1245; neighbours 5 O at 1.98–2.33 Å
Li ×1 at 0.9678 0.7298 0.6406; neighbours 4 O at 2.02–2.22 Å
Li ×1 at 0.4975 0.7350 0.6885; neighbours 5 O at 1.95–2.27 Å
Li ×1 at 0.2513 0.6329 0.8846; neighbours 5 O at 1.96–2.12 Å
Li ×1 at 0.4415 0.2935 0.3753; neighbours 4 O at 1.98–2.08 Å
Li ×1 at 0.0078 0.2665 0.3665; neighbours 5 O at 1.94–2.37 Å
Li ×1 at 0.4452 0.2875 0.8822; neighbours 4 O at 1.94–2.22 Å
Li ×1 at 0.0169 0.2632 0.8638; neighbours 5 O at 1.99–2.44 Å
Li ×1 at 0.2480 0.1163 0.1097; neighbours 4 O at 1.87–2.15 Å
Li ×1 at 0.3013 0.0850 0.6278; neighbours 3 O at 1.87–1.98 Å
Co ×1 at 0.0296 0.7489 0.1079; neighbours 6 O at 1.97–2.23 Å
Co ×1 at 0.2579 0.6679 0.4054; neighbours 6 O at 2.01–2.27 Å
Co ×1 at 0.7515 0.3370 0.1035; neighbours 6 O at 2.01–2.27 Å
Co ×1 at 0.7457 0.3354 0.5975; neighbours 6 O at 2.01–2.29 Å
P ×1 at 0.7585 0.5905 0.3525; neighbours 4 O at 1.52–1.56 Å
P ×1 at 0.7429 0.5806 0.8588; neighbours 4 O at 1.52–1.54 Å
P ×1 at 0.2464 0.4204 0.1417; neighbours 4 O at 1.53–1.54 Å
P ×1 at 0.2511 0.4091 0.6335; neighbours 4 O at 1.53–1.55 Å
C ×1 at 0.2458 0.9639 0.3515; neighbours 3 O at 1.27–1.30 Å
C ×1 at 0.2304 0.9543 0.8625; neighbours 3 O at 1.27–1.30 Å
C ×1 at 0.7626 0.0404 0.1454; neighbours 3 O at 1.27–1.30 Å
C ×1 at 0.7613 0.0401 0.6516; neighbours 3 O at 1.28 Å
=====

  1. Make use of a bot­toms-up approach, where data is analysed for the prob­lems it can solve.
  2. Under­stand their busi­ness objec­tives, iden­ti­fy­ing rel­e­vant data that will be ben­e­fi­cial. Ini­tial­ly, these ‘1% changes’ – low effort but high-reward alter­ations like the exam­ples giv­en – will form the basis of ini­tial results.
  3. This process can be repeat­ed, with new data sources being added when possible.

With data increas­ing expo­nen­tial­ly, big data is no longer the solu­tion for Tel­cos. It is impor­tant that providers focus on real time data ana­lyt­ics. Only by defin­ing busi­ness objec­tives and using rel­e­vant data will prob­lems be solved and ques­tions answered. In turn, Tel­cos will be able to stay com­pet­i­tive in an ever-chang­ing indus­try, dri­ving rev­enues and gain­ing the advo­ca­cy of informed, tech-savvy cus­tomers in the years to come.

If you’re inter­est­ed in learn­ing more about the Tele­co indus­try I would rec­om­mend reg­is­ter­ing for ‘Are you re-invent­ing your­self faster than the indus­try?’ at the Adobe Summit. In this ses­sion you will hear from major brands Voda­fone & Swiss­com on how they have trans­formed their teams, process­es and tech­nol­o­gy to meet the needs of their end con­sumers and more impor­tant­ly stay ahead of the com­pe­ti­tion. We will then switch gears and look at how Accen­ture sup­ports the Tel­co indus­try in dri­ving change from large trans­for­ma­tion­al projects through to sup­port­ing the day to day operation.

Cov­er Image — © apinan —